Dear CPS Families -
Pasted in at this point: numbers from a calculation
=====
Enthalpies of homolysis (calculated, isolated molecules, 298.15 K, from a machine-learned potential, ±1.8 kJ/mol):

**CCSCBr**

| bond | radicals formed | enthalpy of homolysis (kJ/mol) |
| --- | --- | --- |
| C-Br | [CH2]SCC + [Br] | 262.2 |
| C-S | CC[S] + [CH2]Br | 305.6 |
| C-S | [CH2]C + [S]CBr | 315.3 |
| C-C | [CH3] + [CH2]SCBr | 350.9 |
| C-H | CCS[CH]Br + [H] | 387.1 |
| C-H | C[CH]SCBr + [H] | 393.6 |
| C-H | [CH2]CSCBr + [H] | 419.8 |

**CCSCC**

| bond | radicals formed | enthalpy of homolysis (kJ/mol) |
| --- | --- | --- |
| C-S | [CH2]C + CC[S] | 304.1 |
| C-C | [CH3] + [CH2]SCC | 341.8 |
| C-H | C[CH]SCC + [H] | 386.2 |
| C-H | [CH2]CSCC + [H] | 420.0 |

**CCSCC#N**

| bond | radicals formed | enthalpy of homolysis (kJ/mol) |
| --- | --- | --- |
| C-S | CC[S] + [CH2]C#N | 272.5 |
| C-S | [CH2]C + N#CC[S] | 318.2 |
| C-H | CCS[CH]C#N + [H] | 351.4 |
| C-C | [CH3] + [CH2]SCC#N | 352.4 |
| C-H | C[CH]SCC#N + [H] | 394.5 |
| C-H | [CH2]CSCC#N + [H] | 420.1 |
| C-C | [CH2]SCC + [C]#N | 465.1 |

**CCSCC(=O)O**

| bond | radicals formed | enthalpy of homolysis (kJ/mol) |
| --- | --- | --- |
| C-S | CC[S] + [CH2]C(=O)O | 287.1 |
| C-S | [CH2]C + O=C(O)C[S] | 314.1 |
| C-C | [CH3] + [CH2]SCC(=O)O | 349.2 |
| C-C | [CH2]SCC + O=[C]O | 350.7 |
| C-H | CCS[CH]C(=O)O + [H] | 357.2 |
| C-H | C[CH]SCC(=O)O + [H] | 393.1 |
| C-H | [CH2]CSCC(=O)O + [H] | 419.7 |
| O-H | CCSCC([O])=O + [H] | 443.7 |
| C-O | CCSC[C]=O + [OH] | 454.7 |

**CCSCC(C)(C)C**

| bond | radicals formed | enthalpy of homolysis (kJ/mol) |
| --- | --- | --- |
| C-S | [CH2]C + CC(C)(C)C[S] | 300.4 |
| C-S | CC[S] + [CH2]C(C)(C)C | 307.9 |
| C-C | [CH2]SCC + C[C](C)C | 329.4 |
| C-C | [CH3] + [CH2]SCC(C)(C)C | 342.0 |
| C-C | CCSC[C](C)C + [CH3] | 357.1 |
| C-H | C[CH]SCC(C)(C)C + [H] | 386.4 |
| C-H | CCS[CH]C(C)(C)C + [H] | 387.5 |
| C-H | [CH2]CSCC(C)(C)C + [H] | 420.3 |
| C-H | [CH2]C(C)(C)CSCC + [H] | 428.0 |

**CCSCC(N)=O**

| bond | radicals formed | enthalpy of homolysis (kJ/mol) |
| --- | --- | --- |
| C-S | CC[S] + [CH2]C(N)=O | 298.7 |
| C-S | [CH2]C + NC(=O)C[S] | 310.3 |
| C-C | [CH2]SCC + N[C]=O | 337.3 |
| C-C | [CH3] + [CH2]SCC(N)=O | 349.0 |
| C-H | CCS[CH]C(N)=O + [H] | 370.3 |
| C-H | C[CH]SCC(N)=O + [H] | 392.1 |
| C-N | CCSC[C]=O + [NH2] | 419.5 |
| C-H | [CH2]CSCC(N)=O + [H] | 420.6 |
| N-H | CCSCC([NH])=O + [H] | 473.4 |

**CCSCC1CC1**

| bond | radicals formed | enthalpy of homolysis (kJ/mol) |
| --- | --- | --- |
| C-S | CC[S] + [CH2]C1CC1 | 296.4 |
| C-S | [CH2]C + [S]CC1CC1 | 306.0 |
| C-C | [CH3] + [CH2]SCC1CC1 | 344.4 |
| C-C | [CH2]SCC + [CH]1CC1 | 380.4 |
| C-H | CCS[CH]C1CC1 + [H] | 384.1 |
| C-H | C[CH]SCC1CC1 + [H] | 389.8 |
| C-H | [CH2]CSCC1CC1 + [H] | 419.9 |
| C-H | CCSC[C]1CC1 + [H] | 447.0 |
| C-H | CCSCC1[CH]C1 + [H] | 454.3 |

**CCSCC=O**

| bond | radicals formed | enthalpy of homolysis (kJ/mol) |
| --- | --- | --- |
| C-S | CC[S] + [CH2]C=O | 281.0 |
| C-S | [CH2]C + O=CC[S] | 313.3 |
| C-C | [CH2]SCC + [CH]=O | 319.4 |
| C-H | CCS[CH]C=O + [H] | 348.1 |
| C-C | [CH3] + [CH2]SCC=O | 349.4 |
| C-H | CCSC[C]=O + [H] | 378.1 |
| C-H | C[CH]SCC=O + [H] | 392.6 |
| C-H | [CH2]CSCC=O + [H] | 420.2 |


Geometry (calculated, isolated molecules, Å, at the energy minimum)

C=CCOc1nsc(OC(=O)c2cnsn2)n1, C8H6N4O3S2

23
C=CCOc1nsc(OC(=O)c2cnsn2)n1
C 3.164 3.192 3.706
C 2.528 2.034 3.550
C 2.466 1.316 2.248
O 1.077 1.091 1.948
C 0.850 0.408 0.832
N 1.806 -0.032 0.053
S 1.098 -0.826 -1.214
C -0.468 -0.491 -0.584
O -1.666 -0.847 -1.120
=====
As you know, your in-person learners can participate in surveillance testing to detect COVID-19 cases among individuals who are not displaying symptoms. if you have provided permission. We strongly encourage all students to take advantage of this free testing while at school.
You may be wondering how you will find out the results of this testing, and the quarantine protocols if there is a positive case. See below for what you can expect for PK - Grade 5, Grades 6 - 8, and Grades 9 - 12.
If you haven’t already provided permission for your child to participate in testing, sign the form now!
Please let us know if you have any questions.
-- The CPS Team

PK - Grade 5
Students with permission to participate will participate in “pool testing” once per week. Pool testing is when multiple student individual swabs are placed in a large test tube together, and tested as a group. Each classroom could have more than one pool.
- If your child’s classroom results are negative, this means all the students in all the pools in that classroom are negative. You will not be notified. No news is good news!
- If any pool in your child’s classroom tests positive, this means at least one student in the pooled group is positive and the whole pool is a “close contact” of the positive case.
- You will be notified by phone about next steps. Your student must be picked up from school by an authorized adult.
- If your student was in the positive pool, your student will receive a followup test to help identify the positive student(s) in the pool. This is a rapid response test that provides results in approximately 15 minutes.
- All students in the classroom will be home for a minimum of 10 days, either in isolation as a positive case or in quarantine as a “close contact” of a positive case.

Grade 6 - 8
Students with permission will participate once per week when they are in school.
- The family will be notified by email (to the email address that was included on the consent form) from Care Evolve with the results, usually overnight.
- If there is a positive result, you will receive a phone call from your school and a public health contact tracer.
Grade 9 - 12
Students with permission (or consenting students who are 18+) must visit the CRLS testing location(s) as part of their school day:
- The family will be notified by email (to the email address that was included on the consent form) from Care Evolve with the results, usually overnight.
- If there is a positive result, you will receive a phone call from your school and a public health contact tracer.
Quarantine Protocols
As a reminder, here’s what happens in the case of a positive case in your student’s school.